OSHA has the resources you need to gain a better understanding of who is responsible for the health and safety of temporary workers.

Temporary workers, who are hired through a staffing agency, have the same rights as permanent workers, including the right to:
- a safe workplace free of dangers.
- receive training in clear language that they understand.
- receive safety equipment.
- speak up about safety.
- report work-related injuries without being punished.
Workers employed through staffing agencies are typically referred to as temporary (or supplied) workers. Temporary workers are provided to a host employer and paid by a staffing agency, whether or not the job is actually temporary.
Whether temporary or permanent, all workers always have the right to a safe and healthy workplace. Host employers must treat temporary workers like any other workers in terms of training and safety and health protections.

The staffing agency and the staffing agency’s client (the host employer) are joint employers of temporary workers and, therefore, both are responsible for providing and maintaining a safe work environment for those workers. The key is communication between the agency and the host to ensure that the necessary protections are provided.
The extent of the obligations of both the agency and the employer will vary depending on workplace conditions and should be outlined in a contract. Safety and health responsibilities will sometimes overlap. Either the staffing agency or the host employer may be better suited to ensure compliance with a particular requirement and may assume primary responsibility for it. The joint employment structure requires effective communication and a common understanding of the division of responsibilities for safety and health and all of this should be in the contract.
There are many best practices recommended by OSHA and NIOSH that can provide guidance to both staffing agencies and host employers.
Staffing agencies do not need to become experts on specific workplace hazards, but should determine what conditions exist at the worksite, what hazards may be encountered, and how to best ensure protection for the temporary workers.

Employers should expect to receive a document that specifies the temporary worker’s specific training and competencies related to the tasks to be performed. Employers can request and review the safety training and certification records of their temporary workers.
The contract should clearly state who is responsible (the agency or the employer) for specific safety and health duties and the employee should understand these responsibilities before their work begins. For example, if the job requires personal protective equipment (PPE), the contract should state what equipment will be needed and if the agency or the employer will supply it.
The scope of the temporary worker’s tasks should also be clearly defined in the agency-employer contract. Having the job description in writing discourages the employer from asking the worker to perform tasks that the worker is not qualified or trained to perform, or which carry a higher risk of injury. Defining, clarifying, and communicating the employers’ and worker’s responsibilities protects the staffing agency, the host employer, and the temporary employee.
If a temporary worker is injured on the job the staffing agency should be informed promptly. Equally, if a staffing agency learns of an injury, they should inform the host employer promptly so that future injuries might be prevented, and the case is recorded appropriately.

Both the agency and the employer should track investigate the cause of workplace injuries but for statistical purposes, OSHA requires that injury and illness records (often called OSHA Injury and Illness Logs) be kept by the organization who is providing day-to-day supervision or controlling the means and manner of the temporary employees’ work, and this is generally the host employer.
OSHA Standard 1904.31(b)(2) If I obtain employees from a temporary help service, employee leasing service, or personnel supply service, do I have to record an injury or illness occurring to one of those employees? You must record these injuries and illnesses if you supervise these employees on a day-to-day basis.
The supervising employer is required to set up a method for employees to report work-related injuries and illnesses promptly and must inform each employee how to report work-related injuries and illnesses. However, both the staffing agency and the host employer should inform the temporary employee on this process and how to report a work-related injury or illness. No policies or programs should be in place that discourage the reporting of injuries, illnesses, or hazards.
OSHA standards require site- and task-specific safety and health training and this training must be in a language the workers understand. The training of temporary workers is a responsibility that is shared between the staffing agency and the host employer. Staffing agencies should provide general safety and health training applicable to different occupational settings, and host employers provide specific training tailored to the particular hazards at their workplaces. Employers should provide temporary workers with safety training that is identical or equivalent to that provided to the permanent employees performing the same or similar work.

For more information on Safety and Health Training for Temporary Workers, please read OSHA’s Temporary Worker Initiative Bulletin No. 4 on Safety and Health Training.
Both staffing agencies and host employers should have a safety and health program in place and ensure that their temporary workers know where to find it, understand it, and participate in it. Employers are also required to have hazard-specific programs when workers are exposed to certain hazards. Such programs include bloodborne pathogens, hearing conservation, hazard communication, respiratory protection, and control of hazardous energy (lockout/tagout).
Employers should expect the staffing agency to check in with their temporary employees to verify that the employer has fulfilled its responsibilities to a safe workplace. The staffing agency should have a written procedure for workers to report any hazards and instances when a worker’s tasks are altered by the host employer from those previously agreed upon.
The staffing agency has a responsibility to follow up on a worker’s safety and health concerns and any complaints with the host employer, as well as investigate any injuries, illnesses, and incidents of close calls.
If your organization employs temporary workers consider reading more about employer responsibilities to protect temporary workers on OSHA’s website at osha.gov/temporaryworkers/. OSHA has released numerous bulletins through their Temporary Worker Initiative Program that each outline specific requirements to consider when hiring temporary workers.

Count the lines further on that hold "C-Br".

Computed bonds broken and formed (gas phase, 298.15 K, bond dissociation enthalpies in kJ/mol, machine-learned potential, ±1.9 kJ/mol):

C=CCCN=[N+]=[N-] + Br -> [N-]=[N+]=NCCBr + C=C: ΔH 29.6 kJ/mol
  broken: C-C in C=CCCN=[N+]=[N-] 424.0, Br-H in Br 364.7
  formed: C-Br in [N-]=[N+]=NCCBr 297.0, C-H in C=C 462.1

CC(=O)CN=[N+]=[N-] + S -> [N-]=[N+]=NCS + CC=O: ΔH 38.5 kJ/mol
  broken: C-C in CC(=O)CN=[N+]=[N-] 307.0, S-H in S 380.5
  formed: C-S in [N-]=[N+]=NCS 276.1, C-H in CC=O 372.9

1